**Data**
**Calculated bond strengths (gas phase, 298.15 K, some bonds left out, from a machine-learned potential, ±0.5 kcal/mol)**

COC(=O)c1ccc(OC)o1

bond,radicals formed,bond dissociation enthalpy (kcal/mol)
C-O,[CH3] (methyl radical) + COc1ccc(C([O])=O)o1,88.1
C-O,C[O] (methoxy radical) + COc1ccc([C]=O)o1,98.6
C-C,CO[C]=O + COc1cc[c]o1,115.8
C-O,COC(=O)c1cc[c]o1 + C[O] (methoxy radical),110.0
C-O,COC(=O)c1ccc([O])o1 + [CH3] (methyl radical),46.8
C-H,[CH2]OC(=O)c1ccc(OC)o1 + [H] (hydrogen atom),99.1
C-H,COC(=O)c1[c]cc(OC)o1 + [H] (hydrogen atom),120.5
C-H,COC(=O)c1c[c]c(OC)o1 + [H] (hydrogen atom),121.0
C-H,[CH2]Oc1ccc(C(=O)OC)o1 + [H] (hydrogen atom),99.4

CC(C)c1ccnc(C(N)=O)n1

bond,radicals formed,bond dissociation enthalpy (kcal/mol)
C-C,[CH3] (methyl radical) + C[CH]c1ccnc(C(N)=O)n1,77.5
C-C,C[CH]C (isopropyl radical) + NC(=O)c1n[c]ccn1,99.1
C-C,CC(C)c1ccn[c]n1 + N[C]=O,96.5
C-N,CC(C)c1ccnc([C]=O)n1 + [NH2] (amino radical),102.3
C-H,[CH2]C(C)c1ccnc(C(N)=O)n1 + [H] (hydrogen atom),102.5
C-H,C[C](C)c1ccnc(C(N)=O)n1 + [H] (hydrogen atom),86.1
C-H,CC(C)c1[c]cnc(C(N)=O)n1 + [H] (hydrogen atom),114.4
C-H,CC(C)c1c[c]nc(C(N)=O)n1 + [H] (hydrogen atom),107.2
N-H,CC(C)c1ccnc(C([NH])=O)n1 + [H] (hydrogen atom),115.4

COC1(C)CCCS1

bond,radicals formed,bond dissociation enthalpy (kcal/mol)
C-O,[CH3] (methyl radical) + CC1([O])CCCS1,77.6
C-O,C[O] (methoxy radical) + C[C]1CCCS1,80.7
C-C,CO[C]1CCCS1 + [CH3] (methyl radical),84.4
C-H,[CH2]OC1(C)CCCS1 + [H] (hydrogen atom),96.2
C-H,[CH2]C1(OC)CCCS1 + [H] (hydrogen atom),101.7
C-H,COC1(C)[CH]CCS1 + [H] (hydrogen atom),99.9
C-H,COC1(C)C[CH]CS1 + [H] (hydrogen atom),98.5
C-H,COC1(C)CC[CH]S1 + [H] (hydrogen atom),91.9

NC(Cc1ccccc1)C(=O)OC[N+](=O)[O-]

bond,radicals formed,bond dissociation enthalpy (kcal/mol)
C-N,[NH2] (amino radical) + O=C([CH]Cc1ccccc1)OC[N+](=O)[O-],80.6
C-C,N[CH]C(=O)OC[N+](=O)[O-] + [CH2]c1ccccc1 (benzyl radical),58.1
C-C,[CH2]C(N)C(=O)OC[N+](=O)[O-] + [c]1ccccc1 (phenyl radical),104.3
C-C,N[CH]Cc1ccccc1 + O=[C]OC[N+](=O)[O-],90.2
C-O,NC([C]=O)Cc1ccccc1 + [O]C[N+](=O)[O-],98.3
N-H,[NH]C(Cc1ccccc1)C(=O)OC[N+](=O)[O-] + [H] (hydrogen atom),102.9
C-H,N[C](Cc1ccccc1)C(=O)OC[N+](=O)[O-] + [H] (hydrogen atom),77.9
C-H,NC([CH]c1ccccc1)C(=O)OC[N+](=O)[O-] + [H] (hydrogen atom),90.9
C-H,NC(Cc1[c]cccc1)C(=O)OC[N+](=O)[O-] + [H] (hydrogen atom),112.7
C-H,NC(Cc1c[c]ccc1)C(=O)OC[N+](=O)[O-] + [H] (hydrogen atom),112.7
C-H,NC(Cc1cc[c]cc1)C(=O)OC[N+](=O)[O-] + [H] (hydrogen atom),113.0
C-H,NC(Cc1ccccc1)C(=O)O[CH][N+](=O)[O-] + [H] (hydrogen atom),100.1
C-N,[CH2]OC(=O)C(N)Cc1ccccc1 + O=[N+][O-],59.4

CC(=O)CCC#N

bond,radicals formed,bond dissociation enthalpy (kcal/mol)
C-C,[CH3] (methyl radical) + N#CCC[C]=O,86.0
C-C,C[C]=O (acetyl radical) + [CH2]CC#N,84.9
C-C,[CH2]C(C)=O + [CH2]C#N,77.9
C-C,[CH2]CC(C)=O + [C]#N,121.0
C-H,[CH2]C(=O)CCC#N + [H] (hydrogen atom),96.4
C-H,CC(=O)[CH]CC#N + [H] (hydrogen atom),94.1
C-H,CC(=O)C[CH]C#N + [H] (hydrogen atom),93.4

O=C(CO)CO[N+](=O)[O-]

bond,radicals formed,bond dissociation enthalpy (kcal/mol)
C-C,O=[C]CO[N+](=O)[O-] + [CH2]O,82.5
C-O,[CH2]C(=O)CO[N+](=O)[O-] + [OH] (hydroxyl radical),88.3
C-C,O=[C]CO + [CH2]O[N+](=O)[O-],82.6
C-O,[CH2]C(=O)CO + [O][N+](=O)[O-],72.8
C-H,O=C([CH]O)CO[N+](=O)[O-] + [H] (hydrogen atom),79.8
O-H,[O]CC(=O)CO[N+](=O)[O-] + [H] (hydrogen atom),107.1
N-O,[O]CC(=O)CO + O=[N+][O-],39.5

NS(=O)(=O)C1(C=O)CCC1

bond,radicals formed,bond dissociation enthalpy (kcal/mol)
N-S,[NH2] (amino radical) + O=CC1([S](=O)=O)CCC1,78.5

**Task**
Write out the material further up again, unchanged.

**Answer**
**Calculated bond strengths (gas phase, 298.15 K, some bonds left out, from a machine-learned potential, ±0.5 kcal/mol)**

COC(=O)c1ccc(OC)o1

bond,radicals formed,bond dissociation enthalpy (kcal/mol)
C-O,[CH3] (methyl radical) + COc1ccc(C([O])=O)o1,88.1
C-O,C[O] (methoxy radical) + COc1ccc([C]=O)o1,98.6
C-C,CO[C]=O + COc1cc[c]o1,115.8
C-O,COC(=O)c1cc[c]o1 + C[O] (methoxy radical),110.0
C-O,COC(=O)c1ccc([O])o1 + [CH3] (methyl radical),46.8
C-H,[CH2]OC(=O)c1ccc(OC)o1 + [H] (hydrogen atom),99.1
C-H,COC(=O)c1[c]cc(OC)o1 + [H] (hydrogen atom),120.5
C-H,COC(=O)c1c[c]c(OC)o1 + [H] (hydrogen atom),121.0
C-H,[CH2]Oc1ccc(C(=O)OC)o1 + [H] (hydrogen atom),99.4

CC(C)c1ccnc(C(N)=O)n1

bond,radicals formed,bond dissociation enthalpy (kcal/mol)
C-C,[CH3] (methyl radical) + C[CH]c1ccnc(C(N)=O)n1,77.5
C-C,C[CH]C (isopropyl radical) + NC(=O)c1n[c]ccn1,99.1
C-C,CC(C)c1ccn[c]n1 + N[C]=O,96.5
C-N,CC(C)c1ccnc([C]=O)n1 + [NH2] (amino radical),102.3
C-H,[CH2]C(C)c1ccnc(C(N)=O)n1 + [H] (hydrogen atom),102.5
C-H,C[C](C)c1ccnc(C(N)=O)n1 + [H] (hydrogen atom),86.1
C-H,CC(C)c1[c]cnc(C(N)=O)n1 + [H] (hydrogen atom),114.4
C-H,CC(C)c1c[c]nc(C(N)=O)n1 + [H] (hydrogen atom),107.2
N-H,CC(C)c1ccnc(C([NH])=O)n1 + [H] (hydrogen atom),115.4

COC1(C)CCCS1

bond,radicals formed,bond dissociation enthalpy (kcal/mol)
C-O,[CH3] (methyl radical) + CC1([O])CCCS1,77.6
C-O,C[O] (methoxy radical) + C[C]1CCCS1,80.7
C-C,CO[C]1CCCS1 + [CH3] (methyl radical),84.4
C-H,[CH2]OC1(C)CCCS1 + [H] (hydrogen atom),96.2
C-H,[CH2]C1(OC)CCCS1 + [H] (hydrogen atom),101.7
C-H,COC1(C)[CH]CCS1 + [H] (hydrogen atom),99.9
C-H,COC1(C)C[CH]CS1 + [H] (hydrogen atom),98.5
C-H,COC1(C)CC[CH]S1 + [H] (hydrogen atom),91.9

NC(Cc1ccccc1)C(=O)OC[N+](=O)[O-]

bond,radicals formed,bond dissociation enthalpy (kcal/mol)
C-N,[NH2] (amino radical) + O=C([CH]Cc1ccccc1)OC[N+](=O)[O-],80.6
C-C,N[CH]C(=O)OC[N+](=O)[O-] + [CH2]c1ccccc1 (benzyl radical),58.1
C-C,[CH2]C(N)C(=O)OC[N+](=O)[O-] + [c]1ccccc1 (phenyl radical),104.3
C-C,N[CH]Cc1ccccc1 + O=[C]OC[N+](=O)[O-],90.2
C-O,NC([C]=O)Cc1ccccc1 + [O]C[N+](=O)[O-],98.3
N-H,[NH]C(Cc1ccccc1)C(=O)OC[N+](=O)[O-] + [H] (hydrogen atom),102.9
C-H,N[C](Cc1ccccc1)C(=O)OC[N+](=O)[O-] + [H] (hydrogen atom),77.9
C-H,NC([CH]c1ccccc1)C(=O)OC[N+](=O)[O-] + [H] (hydrogen atom),90.9
C-H,NC(Cc1[c]cccc1)C(=O)OC[N+](=O)[O-] + [H] (hydrogen atom),112.7
C-H,NC(Cc1c[c]ccc1)C(=O)OC[N+](=O)[O-] + [H] (hydrogen atom),112.7
C-H,NC(Cc1cc[c]cc1)C(=O)OC[N+](=O)[O-] + [H] (hydrogen atom),113.0
C-H,NC(Cc1ccccc1)C(=O)O[CH][N+](=O)[O-] + [H] (hydrogen atom),100.1
C-N,[CH2]OC(=O)C(N)Cc1ccccc1 + O=[N+][O-],59.4

CC(=O)CCC#N

bond,radicals formed,bond dissociation enthalpy (kcal/mol)
C-C,[CH3] (methyl radical) + N#CCC[C]=O,86.0
C-C,C[C]=O (acetyl radical) + [CH2]CC#N,84.9
C-C,[CH2]C(C)=O + [CH2]C#N,77.9
C-C,[CH2]CC(C)=O + [C]#N,121.0
C-H,[CH2]C(=O)CCC#N + [H] (hydrogen atom),96.4
C-H,CC(=O)[CH]CC#N + [H] (hydrogen atom),94.1
C-H,CC(=O)C[CH]C#N + [H] (hydrogen atom),93.4

O=C(CO)CO[N+](=O)[O-]

bond,radicals formed,bond dissociation enthalpy (kcal/mol)
C-C,O=[C]CO[N+](=O)[O-] + [CH2]O,82.5
C-O,[CH2]C(=O)CO[N+](=O)[O-] + [OH] (hydroxyl radical),88.3
C-C,O=[C]CO + [CH2]O[N+](=O)[O-],82.6
C-O,[CH2]C(=O)CO + [O][N+](=O)[O-],72.8
C-H,O=C([CH]O)CO[N+](=O)[O-] + [H] (hydrogen atom),79.8
O-H,[O]CC(=O)CO[N+](=O)[O-] + [H] (hydrogen atom),107.1
N-O,[O]CC(=O)CO + O=[N+][O-],39.5

NS(=O)(=O)C1(C=O)CCC1

bond,radicals formed,bond dissociation enthalpy (kcal/mol)
N-S,[NH2] (amino radical) + O=CC1([S](=O)=O)CCC1,78.5

This is certainly not my usual M.O. I have seldom had to water in the past (maybe a handful of times each summer) because I mulch so well and have tried my darndest to pick drought-tolerant plants.
According to the U.S. Census, more than 80 percent of Americans live in urban and suburban areas, while the remaining 20 percent are considered rural residents. The pump activates when an electric pressure switch mounted on the tank tells it to.
For example, a few public schools in Texas water playgrounds and surrounding landscape with windmills. “The nice thing about this brand is that when the wind blows too hard for the mill, it will stop working,” Whitiker says.
If you have an existing system that's already connected with hoses and ready to use, you can simply purchase a psi gauge from a hardware store ($10 to $20) or borrow one. Irrigating a garden with city or county water can be expensive.
Then, hang the bundles of herbs in a dry, well-ventilated room. Try oregano, tarragon, parsley , thyme, rosemary and sweet marjoram. I use rubber bands for this task, but jute twine or twist ties would work well, too.
Incorporating small basins around each plant helps to concentrate water at the plant's roots. This may mean changing heads to do a more efficient job.Bubblers are devices that emit higher flows of water in a circular pattern.
Water from sprinklers shouldn't hit past the perimeter of the tree's canopy. A dead tree has brittle branches that break off easily, and no evidence of new growth. Heavy rainfall, improper landscape irrigation and excessive direct watering are known to...
For example, one of the easiestsystems consists of nothing more than a large, sealable storage bin and PVC pipes and fittings. Regardless of the system used indoors, aeroponics requires little space, making this method of growing plants especially suited...
It will keep in your shed or garage. Due to severe wet weather conditions in this region, especially the eastern provinces of Quebec, New Brunswick and Nova Scotia, Canadian peat moss production is down dramatically.
It may be that this is the reason my pump failed. It's great for all kinds of jobs, but it really shines at moving snow. So of course, with a snow fall coming and a stiff north wind promising drifts, the loader stopped working.
Mix 1 gallon of bleach with a few gallons of water. Clean the pump, including the valves and gears, of silt and sand. If you have a water-treatment system, switch it to bypass before turning on the indoor faucets.
The closed-loop pipes are usually made of high-density polyethylene with a 50-year manufacturer's warranty. Many states and utilities also offer low-interest financing. Digging your Geothermal System Design There are various geothermal heat pump heating...
This is also the time to place large plastic nursery pots down into the water reservoir, to create planting holes. The pump doesn't need to be very powerful, since it isn't providing oxygen or filtration for a fish pond.
You can add more buckets to the system, ergo more plants. Is it possible to build a deep water culture system of your own?As mentioned, deep water culture for plants (DWC) is also called.
All Ecomagination Challenge entries will be evaluated by a committee of representatives from GE businesses and the partner firms. (As of posting article, the GeoHuddle team stood in fourth place out of 786 ideas in Ecomagination's public vote.) In the...
This helps to remove lichens and kill the fungus.Treat the trunk of the tree with a dormant lime-sulfur spray around January. Follow the manufacturer's instructions when using the product.Spray the tree with a copper-sulfate fungicide when the temperature...
When they sense motion, these sprinklers send out a sharp burst of water, startling the deer and sending them running. Bitrex is, quite literally, the most bitter substance known to man—I'm sure you can guess why the deer don't like it.
It should end up sticking out of the rock wall when you are finished. Outdoor wall fountains have been common features of planned gardens for centuries. Today's wall water features are powered electrically or by solar power.
Keep reading for additional information on exactly what is a rain gauge and how a rain gauge can be used in the home garden.Rain gauges for home use are a fundamental tool in the home landscape.
After 45 minutes of scrubbing and hosing and freezing my buns off in that cold water, I put the pump back in and flipped the switch. « More Dirt on Gardening » Tags Brussels sprouts , compost bin , Jessica Walliser , potatoes , raking leaves
A good hydroponic growing system for grapes is an ebb-and-flow system. Place the bucket on a shelf or table in a sunny location next to a trellis, arbor, fence or netting where you can secure the grape vine as it grows.Set the reservoir in a spot lower...
At least you won't come home to find that your yard has become a swamp. ThinkStock/ iStockphoto Install an inexpensive water timer to do your watering chores. In 20 years of installing gardens for nongardeners, I haven't had any callbacks to replace plants.
I decided to put it together by myself even though my husband offered to help. Unlike many 'self-assembled' items, the SimGar folks sent extra bolts, nuts and washers...very nice. Stands for 'Simple Garden' and this company's patented design is unique...
Never put infected plant matter on your compost pile. Avoid fertilizer with high nitrogen levels.Water early in the day so the plants have time to dry before evening. The lesions may become larger and grow together and the leaves become dry and papery.The...
Mister Landscaper has an emitter that directs the spray downward to the base of the plant and the foliage doesn't get wet; this is especially helpful when watering plants like roses.The system can be expanded easily to fit your growing gardenSoaker hoses...
Beyond Backpack Sprayers When you move beyond the farmyard, it's time to move beyond backpack sprayers. I like my Hudson sprayer for just that reason. Select hoses that will stay flexible, screens that are easy to access should they clog and pumps that...
I spray a perimeter around our home and decks as well as above certain doors and other spaces where spiders and ants try to make their way in. However, keep in mind that essential oils are potent plant medicine, distilled in heavy concentrations, and...